[Input]
<<<
**Geometry and vibrations (computed, gas phase, Å, at the energy minimum)**

C#CC[C@@H](O)/C=C\C(=O)C(=C)C, C10H12O2:

24
C#CC[C@@H](O)/C=C\C(=O)C(=C)C C10H12O2
C -2.1996 2.2540 0.5575
C -1.3311 0.0855 -0.2215
C -0.5291 -0.1102 1.0078
C 0.6488 -0.7486 1.0258
H -3.8268 2.1157 -1.4829
H -1.5003 2.2593 1.3799
C 3.5561 -0.5032 0.5403
C 1.3420 -1.3442 -0.1758
H -2.8495 3.1122 0.4571
C -3.1864 1.2372 -1.4958
H -2.6232 1.2175 -2.4272
H 4.6915 1.3553 1.1678
O 0.7316 -2.5596 -0.5646
H 1.3113 -0.6245 -0.9993
H -3.8063 0.3418 -1.4866
C -2.2554 1.2478 -0.3236
H -0.1371 -2.3014 -0.8993
C 2.7946 -1.6809 0.1351
H 3.2401 -2.1324 -0.7500
H 2.8149 -2.4310 0.9277
C 4.1522 0.4891 0.8764
H 1.1524 -0.8586 1.9800
O -1.2586 -0.6988 -1.1611
H -0.9319 0.2783 1.9323

Vibrational wavenumbers, cm⁻¹: 29, 43, 75, 91, 145, 150, 173, 196, 279, 298, 325, 342, 381, 399, 432, 488, 500, 561, 616, 644, 647, 653, 662, 742, 814, 857, 894, 948, 957, 966, 1003, 1015, 1051, 1072, 1083, 1108, 1117, 1197, 1247, 1288, 1343, 1349, 1365, 1417, 1428, 1449, 1462, 1481, 1485, 1498, 1658, 1679, 1702, 2177, 3026, 3051, 3056, 3109, 3120, 3142, 3154, 3157, 3195, 3248, 3466, 3729
Zero-point energy: 5.296 eV
Entropy at 298.15 K (vibrations below 60 cm^-1 counted as 60): 472.8 J/(mol K)
Rotational constants (GHz): 1.680, 0.478, 0.408

C#CC[C@@H](O)/C=C\C(=O)C(C)(C)C, C11H16O2:

29
C#CC[C@@H](O)/C=C\C(=O)C(C)(C)C C11H16O2
C 2.3546 1.1675 -1.9001
H 1.3542 2.2345 0.4437
H 2.6948 2.1015 -2.3475
C 0.9003 1.3120 -1.4727
H 0.3947 2.5219 -3.1805
H 2.9924 0.9367 -1.0485
H -0.6029 -3.4741 2.7980
H 1.1369 3.3718 -0.8888
H 2.4723 0.3676 -2.6282
C 0.4184 0.0081 -0.8455
H -0.2674 2.6038 -0.1487
C -0.5260 -2.0195 1.2379
H -1.6292 0.7619 -0.5782
O 1.1303 -0.9853 -0.8319
C -1.4816 -1.6968 3.4969
C -1.2261 -2.6604 2.4300
H -1.0133 1.7687 -2.4378
H -1.8545 -0.1560 5.1169
C 0.0319 1.6128 -2.7005
C -1.3532 -0.8962 0.6587
C -1.6788 -0.8709 4.3524
H -2.1650 -3.0991 2.0877
H 0.2637 -2.6710 -0.3661
H 0.0876 0.8010 -3.4259
H 0.4371 -1.6157 1.5656
H -2.3692 -0.8045 1.0274
O -0.3262 -3.0549 0.2962
C -0.9427 -0.0104 -0.2602
C 0.7669 2.4447 -0.4504

Vibrational wavenumbers, cm⁻¹: 24, 36, 76, 91, 134, 154, 180, 195, 227, 249, 267, 282, 309, 340, 347, 360, 378, 379, 439, 471, 500, 556, 623, 633, 644, 656, 726, 800, 828, 850, 902, 955, 961, 965, 968, 1002, 1032, 1044, 1051, 1081, 1109, 1111, 1198, 1243, 1250, 1263, 1286, 1313, 1347, 1361, 1402, 1407, 1425, 1433, 1457, 1485, 1485, 1489, 1491, 1507, 1512, 1525, 1658, 1721, 2176, 3022, 3034, 3035, 3044, 3057, 3110, 3110, 3112, 3118, 3120, 3121, 3133, 3152, 3192, 3463, 3724
Zero-point energy: 6.690 eV
Entropy at 298.15 K (vibrations below 60 cm^-1 counted as 60): 502.8 J/(mol K)
Rotational constants (GHz): 1.457, 0.398, 0.355

C#CC[C@@H](O)/C=C/C(=O)C(F)(F)F, C8H7F3O2:

20
C#CC[C@@H](O)/C=C/C(=O)C(F)(F)F C8H7F3O2
H -1.0651 -1.2661 0.7160
C 0.8865 -1.0048 0.0227
C -0.4007 -0.6617 0.1081
C -1.6232 1.4693 0.4545
H -3.0378 4.4007 -1.3587
C 2.8783 -2.4783 0.5896
O 0.7018 -2.9156 1.4447
H -2.3905 0.9462 1.0263
H -1.8120 0.1518 -1.2273
H 1.5801 -0.4334 -0.5762
C -1.0043 0.5140 -0.5789
H -0.8444 1.7894 1.1476
O -0.0147 1.1613 -1.3426
C 1.3723 -2.1894 0.7537
F 3.1782 -2.6259 -0.7054
F 3.2487 -3.5682 1.2325
C -2.6362 3.5666 -0.8385
C -2.2014 2.6309 -0.2149
H -0.4071 1.9599 -1.7079
F 3.5917 -1.4466 1.0548
>>>

[To do]
Give each line above that contains "and".

[Result]
**Geometry and vibrations (computed, gas phase, Å, at the energy minimum)**

Friday, August 29, 2008

To catch you all up

So Pat has finally managed(and I mean that with utmost respect given the current busy situation!!) to post pics and info on the triplets that arrived while I was boarding the plane in Port-au-Prince!! There are also 2 other new babies in their care, so needless to say, it has been a little crazy there!! See Grandma Pat's Babies
The rest of the children are doing well and started school part-time in August as they could not allow Minnie to make them wait for September!! There are a number of files on the way to HCH from families that are intersted in adopting some of our kids, so that is really exciting as its been quiet on the new adoptions front for a while!
Please pray for Rose Lisa(Ti-Chat)(please see #12 on the July 20th posting, as well as the one about her from September 2007) as I believe that after much waiting and not really knowing how to go about it all, that we have found a surgeon who will operate on her clubbed feet and begin to address the involved situation her legs present!! I was so amazed and blessed and excited when he responded to my email. They do surgeries in Haiti quarterly, and have a hospital in the Dominican where they do work all year round. Please pray that it all comes together and that the funds needed to sponsor this family come together. The surgery will not cost anything, but may involve travel across the border to the Dominican and other related expenses. Since her birth I have been struggling as to where and how to seek the best medical care for this little girl, and God in his infinite timing showed me...when I have time to do research and email a lot!
I am really enjoying my time at home, visiting with family and friends and just relaxing! I didn't really realize how tired and emotionally drained I was from the last few months at HCH...seeing and working with all those pitiful little sick children takes a lot out of a person, in addition to 27 other kids who are impatiently waiting for you downstairs! I've shared a couple of times about the work at HCH, and I am excited at people sharing with me that every time I come back from Haiti, their eyes are opened a little more to what it really is like there!
I plan to head back to Haiti likely the 7th or 8th of October, as I am waiting to head back until after being a bridesmaid in Laura Grant's wedding!! I am missing the kids a lot and really look forward to going back, though I know I need this break and really have been enjoying myself!
Thanks for all your phone calls and such since I've been home. It's so nice to be around "family" again!